Neuroscience explains why cinema ads are ‘significantly’ more impactful and memorable

Cinema ads have consistently higher levels of memory and personal engagement than other mediums, a new study has found.
The study, commissioned by cinema advertising saleshouse Pearl & Dean and conducted by research agency NeuroInsight, sought to understand how the brain reacts to what it sees in the cinema as compared to other media.
It examined four neuro responses on a second-by-second basis.
Ads feel ‘more personally relevant’
“Detail memory”, or left brain, relates to how people remember brands, key messages, calls to action, and ad creative, while “global memory”, or right brain, influences more “big picture” holistic processing.
“Engagement” referred to how personally relevant participants found the content, whereas “approach/withdraw” links to “the lean in/lean out emotional direction” to the content they were exposed to.
An audience (expecting to see a film) were set up in a cinema environment with headsets to monitor brain activity, and exposed to 30 minutes of cinema content, including ads and trailers. Groups of respondents were shown different ad reels to protect against creative bias.
Cinema was found to increase brain activity from the standard brain response in all of four measured neuroscience areas; +2% for approach/withdrawal, +14% for detail memory, +16% for personal relevance and +21% for global memory.
This indicated cinema ads felt more personally relevant to viewers and were being “strongly encoded” into subconscious memory, improving the chances for a viewer to recall ad messaging, brand, emotion and creative.
Higher engagement
In terms of engagement, the study found cinema is “particularly strong” at creating personal relevance compared to other media channels. These comparisons are based on a bank of NeuroInsight research for different channels.
Radio and social were the closest to cinema in terms of personal relevance or engagement, with cinema recording a +11% and +9% average uplift against each.
This was seen to be down to the nature of these two as more “intimate” mediums, and with social having specifically curated content for individuals.
Higher memorability
Looking at averages over all media, cinema exceeds the average levels of response for detail memory by 9%, global memory by 18% and by eliciting personal relevance or engagement again by 18%.
Compared to individual media channels, cinema tends to perform better across detail memory, global memory and engagement/personal relevance, apart from for social and the memory parts of the brain, which could be due to its content being “highly targeted” for individuals.
Cinema versus TV ads
NeuroInsight also compared the effect of different lengths of cinema and TV ads on memory and engagement using data from its previous studies with an average of more than 885 TV spots.
A 30-second cinema ad had 1.75 times more chance of having its “intended impact” on memory and engagement than a 30-second TV ad. And for the 60-second time length, cinema was found to have 1.71 times more chance of impact on these two elements than TV.
For ads of both time lengths, TV provoked “fewer numbers of peaks of response” for memory and engagement throughout than cinema.
A peak was defined as any response higher than NeuroInsight’s benchmark of 0.7, which is the threshold to be encoded in subconscious memory.
Multiple peaks of memory and engagement throughout viewing are more likely to build new and personally relevant long-term brand associations.

How many lines further on contain "particular"?

A relaxed molecule: computed positions (nm); atoms in no particular order

atom x y z
C1 0.0015 0.0047 0.0558
H2 -0.2862 0.0486 -0.1442
O3 0.2350 0.0221 0.2220
H4 0.0912 -0.2729 -0.2594
H5 -0.1842 -0.0972 0.0424
C6 0.1511 0.2712 0.2508
H7 0.0702 0.2280 0.3094
H8 0.0345 -0.4146 -0.1665
S9 0.2139 0.1439 0.1404
H10 0.0283 0.2078 -0.0067
H11 0.1161 0.3557 0.1918
C12 -0.1220 -0.0332 -0.0211
C13 0.0058 -0.3207 -0.2124
C14 -0.0813 -0.1165 -0.1413
H15 0.2335 0.3014 0.3149
H16 -0.0724 -0.3359 -0.2862
H17 0.0466 -0.0728 0.1167
O18 -0.0810 -0.0757 -0.2545
O19 -0.0432 -0.2392 -0.1048
C20 -0.2117 0.0795 -0.0692
O21 -0.2078 0.1928 -0.0289
C22 0.0621 0.1229 0.0510

SMILES: COC(=O)[C@H](C=O)/C=C/[S@@](C)=O

1